Visual Servoing Platform
version 3.0.0
This is the complete list of members for vpServo, including all inherited members.
addFeature(vpBasicFeature &s, vpBasicFeature &s_star, const unsigned int select=vpBasicFeature::FEATURE_ALL) | vpServo | |
addFeature(vpBasicFeature &s, const unsigned int select=vpBasicFeature::FEATURE_ALL) | vpServo | |
ALL enum value | vpServo | |
computeControlLaw() | vpServo | |
computeControlLaw(double t) | vpServo | |
computeControlLaw(double t, const vpColVector &e_dot_init) | vpServo | |
computeError() | vpServo | |
computeInteractionMatrix() | vpServo | |
/*
X2NiO2 in I4/mmm (No. 139): X = K, Rb and Cs (computed, ±0.7 kcal/mol per atom)

| compound | a (Å) | c (Å) | volume per formula unit (Å³) | X–O distance (Å) | formation energy from the elements (kcal/mol) |
| --- | --- | --- | --- | --- | --- |
| K2NiO2 | 3.903 | 12.845 | 97.9 | 2.70 | -157 |
| Rb2NiO2 | 4.117 | 13.169 | 111.6 | 2.84 | -154 |
| Cs2NiO2 | 4.355 | 13.576 | 128.7 | 3.01 | -156 |
*/
computeProjectionOperators() | vpServo | protected |
CONTROLLER enum value | vpServo | |
CURRENT enum value | vpServo | |
cVe | vpServo | protected |
cVf | vpServo | protected |
DESIRED enum value | vpServo | |
desiredFeatureList | vpServo | |
dim_task | vpServo | protected |
[a table of results, not part of this text]
/*
Crystal structures (calculated, machine-learned potential, ±0.03 eV per atom)

Na17Zr12Si11P7O72
Space group P1 (No. 1), 119 atoms in the conventional cell
Cell: a = 8.994 Å, b = 9.161 Å, c = 22.277 Å, α = 91.55 °, β = 90.35 °, γ = 118.57 °
Na: neighbours 5 to 8 O at 2.29–2.93 Å
Zr: neighbours 6 O at 1.95–2.24 Å
Si: neighbours 4 O at 1.61–1.64 Å
P: neighbours 4 O at 1.52–1.55 Å
O: neighbours 0 to 1 P at 1.52–1.55 Å, 1 Zr at 1.95–2.24 Å, 0 to 3 Na at 2.29–2.93 Å, 0 to 1 Si at 1.61–1.64 Å
Volume 1611.0 Å³ per formula unit, formation energy -366.35 eV per formula unit

Li4SiO4
Space group P2_1 (No. 4), 126 atoms in the conventional cell
Cell: a = 11.488 Å, b = 6.033 Å, c = 16.583 Å, β = 99.05 °
Li: neighbours 4 to 5 O at 1.87–2.37 Å
Si: neighbours 4 O at 1.60–1.68 Å
O: neighbours 1 Si at 1.60–1.68 Å, 3 to 5 Li at 1.87–2.37 Å
Volume 81.1 Å³ per formula unit, formation energy -24.03 eV per formula unit

CuPO4
Space group P2_1/c (No. 14), 24 atoms in the conventional cell
Cell: a = 4.579 Å, b = 8.484 Å, c = 7.626 Å, β = 118.02 °
Cu ×2; neighbours 4 O at 1.80–1.84 Å
Cu ×2; neighbours 6 O at 1.82–2.39 Å
P ×4; neighbours 4 O at 1.53–1.56 Å
O ×4; neighbours 1 P at 1.53 Å, 1 Cu at 1.82 Å
O ×4; neighbours 1 P at 1.53 Å, 1 Cu at 1.80 Å
O ×4; neighbours 1 P at 1.54 Å, 1 Cu at 1.83 Å
O ×4; neighbours 1 P at 1.56 Å, 2 Cu at 1.84–2.39 Å
Volume 65.4 Å³ per formula unit, formation energy -9.66 eV per formula unit

Ag7Zr6F31
Space group R-3 (No. 148), 132 atoms in the conventional cell
Cell: a = 13.889 Å, c = 9.723 Å
Zr ×18; neighbours 9 F at 2.04–2.86 Å
Ag ×3; neighbours 6 F at 2.49 Å
Ag ×18; neighbours 7 F at 2.43–2.63 Å
F ×3; neighbours 6 Zr at 2.86 Å
F ×18; neighbours 2 Zr at 2.10 Å
F ×18; neighbours 2 Zr at 2.11–2.13 Å
F ×18; neighbours 2 Zr at 2.17 Å, 2 Ag at 2.59–2.63 Å
F ×18; neighbours 1 Zr at 2.05 Å, 3 Ag at 2.43–2.49 Å
F ×18; neighbours 1 Zr at 2.04 Å, 3 Ag at 2.45–2.49 Å
Volume 541.4 Å³ per formula unit, formation energy -136.73 eV per formula unit


Crystal structure (±5 kJ/mol per atom)

### Sn2H22N4S6O3
Space group P4_12_12 (No. 92), 148 atoms in the conventional cell
Cell: a = 8.535 Å, c = 22.619 Å
Sn ×8 at 0.5262 0.5261 0.4259; neighbours 4 S at 2.34–2.45 Å
H ×8 at 0.0664 0.4536 0.2861; neighbours 1 N at 1.03 Å
H ×8 at 0.8089 0.6525 0.2752; neighbours 1 N at 1.03 Å
H ×8 at 0.0984 0.3545 0.3497; neighbours 1 N at 1.04 Å
H ×8 at 0.6577 0.5700 0.2396; neighbours 1 N at 1.03 Å
H ×8 at 0.1355 0.5480 0.3459; neighbours 1 N at 1.03 Å
H ×8 at 0.4773 0.8604 0.3118; neighbours 1 O at 0.97 Å
H ×8 at 0.4088 0.6067 0.2843; neighbours 1 O at 0.98 Å
H ×8 at 0.8403 0.4980 0.2304; neighbours 1 N at 1.02 Å
H ×8 at 0.7976 0.6692 0.2008; neighbours 1 N at 1.04 Å
H ×8 at 0.9492 0.4809 0.3458; neighbours 1 N at 1.03 Å
H ×8 at 0.6536 0.8991 0.3086; neighbours 1 O at 0.97 Å
S ×4 at 0.6725 0.6725 0.5000; neighbours 2 Sn at 2.44 Å
S ×4 at 0.3777 0.3777 0.5000; neighbours 2 Sn at 2.45 Å
S ×8 at 0.3483 0.6998 0.3804; neighbours 1 Sn at 2.36 Å
S ×8 at 0.6863 0.3685 0.3666; neighbours 1 Sn at 2.34 Å
N ×8 at 0.0616 0.4604 0.3317; neighbours 4 H at 1.03 Å
N ×8 at 0.7755 0.5972 0.2367; neighbours 4 H at 1.02 Å
O ×4 at 0.4493 0.5507 0.2500; neighbours 2 H at 0.98 Å
O ×8 at 0.5527 0.9268 0.2913; neighbours 2 H at 0.97 Å
Volume 412.0 Å³ per formula unit, formation energy −2054 kJ/mol


Sr4MgMn2S2O6 polymorphs (computed, from a machine-learned potential, ±10 kJ/mol)

a) I4/mmm, 228.8 Å³ per formula unit, relative energy 122.7 kJ/mol
   Sr: 4 O at 2.82 Å, 5 S at 2.89–3.10 Å
*/
-- end --
e | vpServo | |
e1 | vpServo | |
e1_initial | vpServo | protected |
eJe | vpServo | protected |
error | vpServo | |
ERROR_VECTOR enum value | vpServo | |
errorComputed | vpServo | protected |
EYEINHAND_CAMERA enum value | vpServo | |
EYEINHAND_L_cVe_eJe enum value | vpServo | |
EYETOHAND_L_cVe_eJe enum value | vpServo | |
EYETOHAND_L_cVf_fJe enum value | vpServo | |
EYETOHAND_L_cVf_fVe_eJe enum value | vpServo | |
FEATURE_CURRENT enum value | vpServo | |
FEATURE_DESIRED enum value | vpServo | |
featureList | vpServo | |
featureSelectionList | vpServo | |
fJe | vpServo | protected |
forceInteractionMatrixComputation | vpServo | protected |
fVe | vpServo | protected |
GAIN enum value | vpServo | |
get_cVe() const | vpServo | inline |
get_cVf() const | vpServo | inline |
get_eJe() const | vpServo | inline |
get_fJe() const | vpServo | inline |
get_fVe() const | vpServo | inline |
getDimension() const | vpServo | |
getError() const | vpServo | inline |
getI_WpW() const | vpServo | |
getInteractionMatrix() const | vpServo | inline |
getLargeP() const | vpServo | |
getServoType() const | vpServo | inline |
getTaskJacobian() const | vpServo | |
getTaskJacobianPseudoInverse() const | vpServo | |
getTaskRank() const | vpServo | |
getTaskSingularValues() const | vpServo | inline |
getWpW() const | vpServo | |
I_WpW | vpServo | protected |
init() | vpServo | protected |
init_cVe | vpServo | protected |
init_cVf | vpServo | protected |
init_eJe | vpServo | protected |
init_fJe | vpServo | protected |
init_fVe | vpServo | protected |
INTERACTION_MATRIX enum value | vpServo | |
interactionMatrixComputed | vpServo | protected |
interactionMatrixType | vpServo | |
inversionType | vpServo | |
J1 | vpServo | |
J1p | vpServo | |
kill() | vpServo | |
L | vpServo | |
lambda | vpServo | |
MEAN enum value | vpServo | |
MINIMUM enum value | vpServo | |
mu | vpServo | protected |
NONE enum value | vpServo | |
P | vpServo | protected |
print(const vpServo::vpServoPrintType display_level=ALL, std::ostream &os=std::cout) | vpServo | |
PSEUDO_INVERSE enum value | vpServo | |
q_dot | vpServo | |
rankJ1 | vpServo | |
What follows is calculated results that someone left in the article.
/*
# Polymorphs of CaMg14Nb (computed, from a machine-learned potential, ±7 meV/atom)

1) P-6m2, 368.3 Å³ per formula unit, relative energy 17 meV/atom
   Ca: 12 Mg at 3.23–3.27 Å
   Mg: 10 Mg at 3.13–3.33 Å, 2 Ca at 3.23 Å
   Mg: 10 Mg at 3.05–3.26 Å, 2 Nb at 3.23 Å
   Mg: 1 Nb at 3.02 Å, 10 Mg at 3.05–3.28 Å, 1 Ca at 3.27 Å
   Mg: 12 Mg at 3.13–3.23 Å
   Nb: 12 Mg at 3.02–3.23 Å

2) P4/mmm, 364.6 Å³ per formula unit, relative energy 0 meV/atom
   Ca: 12 Mg at 3.22–3.26 Å
   Mg: 12 Mg at 3.22–3.26 Å
   Mg: 12 Mg at 3.07–3.22 Å
   Mg: 8 Mg at 3.17 Å, 2 Nb at 3.22 Å, 2 Ca at 3.22 Å
   Mg: 12 Mg at 3.17–3.22 Å
   Mg: 10 Mg at 3.04–3.40 Å, 1 Nb at 3.08 Å, 1 Ca at 3.26 Å
   Nb: 12 Mg at 3.08–3.22 Å

# Polymorphs of Na3CaNbSiP2O12

A) Cc, 253.2 Å³ per formula unit, energy above the lowest 0 meV/atom
   Na: 5 to 8 O at 2.21–3.02 Å
   Ca: 6 to 7 O at 2.13–3.11 Å
   Nb: 6 O at 1.88–2.16 Å
   Si: 4 O at 1.56–1.79 Å
   P: 4 O at 1.48–1.60 Å
   O: 0 to 1 Si at 1.56–1.79 Å, 0 to 3 Na at 2.21–3.02 Å, 0 to 1 Ca at 2.13–3.11 Å, 0 to 1 P at 1.48–1.60 Å, 0 to 1 Nb at 1.88–2.16 Å
B) Cc, 256.1 Å³ per formula unit, energy above the lowest 12 meV/atom
   Na: 6 to 8 O at 2.27–3.04 Å
   Ca: 6 O at 2.11–2.37 Å
   Nb: 6 O at 1.91–2.18 Å
   Si: 4 O at 1.56–1.73 Å
   P: 4 O at 1.48–1.62 Å
   O: 0 to 1 Si at 1.56–1.73 Å, 0 to 3 Na at 2.27–3.04 Å, 0 to 1 Ca at 2.11–2.37 Å, 0 to 1 P at 1.48–1.62 Å, 0 to 1 Nb at 1.91–2.18 Å

# Polymorphs of Ca4Nb2O9

A) P-1, 190.5 Å³ per formula unit, energy above the lowest 23 meV/atom
   Ca: 6 to 9 O at 2.25–3.13 Å
   Nb: 6 O at 1.87–2.38 Å
   O: 1 to 2 Nb at 1.87–2.38 Å, 2 to 4 Ca at 2.25–3.13 Å

B) P2_1/c, 189.8 Å³ per formula unit, energy above the lowest 0 meV/atom
   Ca: 6 to 8 O at 2.25–2.95 Å
   Nb: 6 O at 1.89–2.17 Å
   O: 1 to 2 Nb at 1.89–2.17 Å, 2 to 4 Ca at 2.25–2.95 Å

C) P1, 190.7 Å³ per formula unit, energy above the lowest 24 meV/atom
   Ca: 6 to 8 O at 2.23–3.07 Å
   Nb: 6 O at 1.86–2.41 Å
   O: 1 to 2 Nb at 1.86–2.41 Å, 2 to 4 Ca at 2.23–3.07 Å

D) Pc, 189.9 Å³ per formula unit, energy above the lowest 15 meV/atom
   Ca: 6 to 9 O at 2.23–3.14 Å
   Nb: 6 O at 1.88–2.27 Å
   O: 1 to 2 Nb at 1.88–2.27 Å, 2 to 4 Ca at 2.23–3.14 Å

# Ca2QNb2O8, Q = Mn, Fe, Co and Ni, space group C2/c (No. 15) (±0.03 eV/atom)

| compound | a (Å) | b (Å) | c (Å) | β (°) | volume per formula unit (Å³) | Q–O distance (Å) | formation energy (eV/atom) |
| --- | --- | --- | --- | --- | --- | --- | --- |
| Ca2MnNb2O8 | 18.930 | 6.262 | 5.456 | 91.5 | 161.6 | 2.15 | -2.944 |
| Ca2FeNb2O8 | 18.684 | 6.285 | 5.409 | 91.9 | 158.7 | 2.05 | -2.823 |
| Ca2CoNb2O8 | 18.652 | 6.193 | 5.430 | 91.3 | 156.8 | 2.09 | -2.790 |
| Ca2NiNb2O8 | 18.533 | 6.166 | 5.416 | 91.1 | 154.7 | 2.07 | -2.779 |

# Crystal structures (±0.05 eV/atom)

CaMg14Nb
Space group P4/mmm (No. 123), 16 atoms in the conventional cell
Cell: a = 6.436 Å, c = 8.801 Å
Ca ×1 at 0.0000 0.0000 0.5000; neighbours 12 Mg at 3.22–3.26 Å
Mg ×1 at 0.0000 0.0000 0.0000; neighbours 12 Mg at 3.22–3.26 Å
Mg ×1 at 0.5000 0.5000 0.0000; neighbours 12 Mg at 3.07–3.22 Å
Mg ×2 at 0.5000 0.0000 0.5000; neighbours 8 Mg at 3.17 Å, 2 Nb at 3.22 Å, 2 Ca at 3.22 Å
Mg ×2 at 0.5000 0.0000 0.0000; neighbours 12 Mg at 3.17–3.22 Å
Mg ×8 at 0.2640 0.7360 0.7503; neighbours 10 Mg at 3.04–3.40 Å, 1 Nb at 3.08 Å, 1 Ca at 3.26 Å
Nb ×1 at 0.5000 0.5000 0.5000; neighbours 12 Mg at 3.08–3.22 Å
Volume 364.6 Å³ per formula unit, formation energy 0.081 eV/atom
Same arrangement of atoms: CaMg14Zr, NaMg14Mo, NaMg14Nb, LiMg14Mo
*/
s | vpServo | |
secondaryTask(const vpColVector &de2dt, const bool &useLargeProjectionOperator=false) | vpServo | |
secondaryTask(const vpColVector &e2, const vpColVector &de2dt, const bool &useLargeProjectionOperator=false) | vpServo | |
secondaryTaskJointLimitAvoidance(const vpColVector &q, const vpColVector &dq, const vpColVector &jointMin, const vpColVector &jointMax, const double &rho=0.1, const double &rho1=0.3, const double &lambda_tune=0.7) const | vpServo | |
servoType | vpServo | |
set_cVe(const vpVelocityTwistMatrix &cVe_) | vpServo | inline |
set_cVe(const vpHomogeneousMatrix &cMe) | vpServo | inline |
set_cVf(const vpVelocityTwistMatrix &cVf_) | vpServo | inline |
set_cVf(const vpHomogeneousMatrix &cMf) | vpServo | inline |
set_eJe(const vpMatrix &eJe_) | vpServo | inline |
set_fJe(const vpMatrix &fJe_) | vpServo | inline |
set_fVe(const vpVelocityTwistMatrix &fVe_) | vpServo | inline |
set_fVe(const vpHomogeneousMatrix &fMe) | vpServo | inline |
setForceInteractionMatrixComputation(bool force_computation) | vpServo | inline |
setInteractionMatrixType(const vpServoIteractionMatrixType &interactionMatrixType, const vpServoInversionType &interactionMatrixInversion=PSEUDO_INVERSE) | vpServo | |
setLambda(double c) | vpServo | inline |
setLambda(const double gain_at_zero, const double gain_at_infinity, const double slope_at_zero) | vpServo | inline |
setLambda(const vpAdaptiveGain &l) | vpServo | inline |
setMu(double mu_) | vpServo | inline |
setServo(const vpServoType &servo_type) | vpServo | |
signInteractionMatrix | vpServo | |
sStar | vpServo | |
sv | vpServo | protected |
taskWasKilled | vpServo | protected |
testInitialization() | vpServo | |
testUpdated() | vpServo | |
TRANSPOSE enum value | vpServo | |
USER_DEFINED enum value | vpServo | |
v | vpServo | |
vpServo() | vpServo | |
vpServo(vpServoType servoType) | vpServo | |
vpServoInversionType enum name | vpServo | |
vpServoIteractionMatrixType enum name | vpServo | |
vpServoPrintType enum name | vpServo | |
vpServoType enum name | vpServo | |
WpW | vpServo | protected |
~vpServo() | vpServo | virtual |